the place
- kappa_post is the posterior focus parameter:
- mu_post is the posterior indicate path
Yay, we made it! The posterior could be a von Mises distribution with updated parameters (mu_post, kappa_post). Now we’re in a position to change the prior with every new assertion and see how the indicate path changes.
Welcome once more to those of you who skipped the maths and congratulations to those who made it by! Let’s code the Bayesian change and vizualize the outcomes.
First, let’s define the helper capabilities for visualizing the posterior distribution. We’ll should it to create a pleasing animation shortly.
import imageio
from io import BytesIOdef get_posterior_distribution_image_array(
mu_grid: np.ndarray,
posterior_pdf: np.ndarray,
current_samples: Guidelines[float],
idx: int,
fig_size: Tuple[int, int],
dpi: int,
r_max_posterior: float
) -> np.ndarray:
Creates the posterior distribution and seen samples histogram on a polar plot,
converts it to an image array, and returns it for GIF processing.
mu_grid (np.ndarray):
Grid of indicate path values for plotting the posterior PDF.
posterior_pdf (np.ndarray):
Posterior chance density carry out values for the given `mu_grid`.
current_samples (Guidelines[float]):
Guidelines of seen angle samples in radians.
idx (int):
The current step index, used for labeling the plot.
fig_size (Tuple[int, int]):
Measurement of the plot decide (width, peak).
dpi (int):
Dots per inch (resolution) for the plot.
r_max_posterior (float):
Most radius for the posterior PDF plot, used to set plot limits.
np.ndarray: Image array of the plot in RGB format, acceptable for GIF processing.
fig = plt.decide(figsize=fig_size, dpi=dpi)
ax = plt.subplot(1, 1, 1, projection='polar')
ax.plot(mu_grid, posterior_pdf, coloration='pink', linewidth=2, label="Posterior PDF")
# seen samples histogram
n_bins = 48
hist_bins = np.linspace(-np.pi, np.pi, n_bins + 1)
hist_counts, _ = np.histogram(current_samples, bins=hist_bins)
# normalize the histogram counts
if np.max(hist_counts) > 0:
hist_counts_normalized = hist_counts / np.max(hist_counts)
hist_counts_normalized = hist_counts
bin_centers = (hist_bins[:-1] + hist_bins[1:]) / 2
bin_width = hist_bins[1] - hist_bins[0]
# set the utmost radius to accommodate every the posterior pdf and histogram bars
r_histogram_height = r_max_posterior * 0.9
r_max = r_max_posterior + r_histogram_height
ax.set_ylim(0, r_max)
# plot the histogram bars outside the circle
for i in fluctuate(len(hist_counts_normalized)):
theta = bin_centers[i]
width = bin_width
hist_height = hist_counts_normalized[i] * r_histogram_height
if hist_counts_normalized[i] > 0:
theta, hist_height, width=width, bottom=r_max_posterior,
coloration='teal', edgecolor="black", alpha=0.5
ax.textual content material(
0.5, 1.1, f'Posterior Distribution (Step {idx + 1})',
rework=ax.transAxes, ha="coronary heart", va="bottom", fontsize=18
plt.subplots_adjust(excessive=0.85, bottom=0.05, left=0.05, correct=0.95)
# saving to buffer for gif processing
buf = BytesIO()
plt.savefig(buf, format="png", bbox_inches=None, pad_inches=0)
img_array = plt.imread(buf)
img_array = (img_array * 255).astype(np.uint8)
return img_array
Now we’re ready to place in writing the change loop. Understand that we’ve to set our prior distribution. I’ll start with a spherical uniform distribution which is the same as a von Mises distribution with a spotlight parameter of 0. For the kappa_likelihood I set a tough and quick common focus parameter of two. That’ll make the posterior change further seen.
# preliminary prior parameters
mu_prior = 0.0 # preliminary indicate path (any value, since kappa_prior = 0)
kappa_prior = 0.0 # uniform prior over the circle# fixed focus parameter for the prospect
kappa_likelihood = 2.0
posterior_mus = []
posterior_kappas = []
mu_grid = np.linspace(-np.pi, np.pi, 200)
# vizualisation parameters
fig_size = (10, 10)
dpi = 100
current_samples = []
frames = []
for idx, theta_n in enumerate(information['radians']):
# compute posterior parameters
C = kappa_prior * np.cos(mu_prior) + kappa_likelihood * np.cos(theta_n)
S = kappa_prior * np.sin(mu_prior) + kappa_likelihood * np.sin(theta_n)
kappa_post = np.sqrt(C**2 + S**2)
mu_post = np.arctan2(S, C)
# posterior distribution
posterior_pdf = np.exp(kappa_post * np.cos(mu_grid - mu_post)) / (2 * np.pi * i0(kappa_post))
# retailer posterior parameters and seen samples
# plot posterior distribution
r_max_posterior = max(posterior_pdf) * 1.1
img_array = get_posterior_distribution_image_array(
# updating priors for subsequent iteration
mu_prior = mu_post
Unrelated to the text above, calculated results:
Crystal structures (calculated, ±0.05 eV/atom)

### Cu3PSe2S2
Space group Pmn2_1 (No. 31), 16 atoms in the conventional cell
Cell: a = 7.374 Å, b = 6.498 Å, c = 6.238 Å
Cu ×2 at 0.0000 0.8343 0.5288
Cu ×4 at 0.2556 0.3362 0.4878
P ×2 at 0.0000 0.1823 0.0181
Se ×2 at 0.0000 0.1809 0.6625
Se ×2 at 0.0000 0.8626 0.1402
S ×4 at 0.2312 0.3367 0.1254
Volume 149.4 Å³ per formula unit, formation energy -0.327 eV/atom

### TlCuPS3
Space group P2_1/c (No. 14), 24 atoms in the conventional cell
Cell: a = 7.173 Å, b = 8.933 Å, c = 10.799 Å, β = 130.84 °
Tl ×4 at 0.2015 0.4787 0.7647
Cu ×4 at 0.4187 0.1627 0.7336
P ×4 at 0.5717 0.3959 0.5733
S ×4 at 0.7308 0.2794 0.5013
S ×4 at 0.1855 0.9652 0.6923
S ×4 at 0.2672 0.2875 0.5061
Volume 130.9 Å³ per formula unit, formation energy -0.421 eV/atom

### CuVP2S6
Space group P1 (No. 1), 10 atoms in the conventional cell
Cell: a = 5.941 Å, b = 5.960 Å, c = 6.682 Å, α = 81.80 °, β = 73.28 °, γ = 60.53 °
V ×1 at 0.3465 0.3469 0.9861
Cu ×1 at 0.6003 0.6622 0.2023
P ×1 at 0.0526 0.0022 0.8279
P ×1 at 0.9483 0.9948 0.1662
S ×1 at 0.5699 0.2974 0.2591
S ×1 at 0.0916 0.3238 0.7630
S ×1 at 0.7422 0.0176 0.7510
S ×1 at 0.2259 0.0419 0.2505
S ×1 at 0.9606 0.6500 0.2594
S ×1 at 0.3981 0.6611 0.7466
Volume 197.3 Å³ per formula unit, formation energy -0.508 eV/atom

### Cu7PSe6
Space group Pna2_1 (No. 33), 56 atoms in the conventional cell
Cell: a = 14.302 Å, b = 7.088 Å, c = 10.050 Å
Cu ×4 at 0.2353 0.4635 0.9996
Cu ×4 at 0.7700 0.4133 0.0471
Cu ×4 at 0.2915 0.7728 0.7452
Cu ×4 at 0.9643 0.0879 0.0862
Cu ×4 at 0.5528 0.9385 0.9280
Cu ×4 at 0.8530 0.0227 0.3654
Cu ×4 at 0.3768 0.8210 0.2717
P ×4 at 0.1241 0.7540 0.2505
Se ×4 at 0.0018 0.7546 0.1173
Se ×4 at 0.2504 0.2529 0.6233
Se ×4 at 0.3768 0.5066 0.8762
Se ×4 at 0.8810 0.5032 0.8737
Se ×4 at 0.1245 0.7134 0.7329
Se ×4 at 0.3861 0.7362 0.5069
Volume 254.7 Å³ per formula unit, formation energy -0.240 eV/atom

### Cu7PSe6
Space group P2_12_12_1 (No. 19), 56 atoms in the conventional cell
Cell: a = 10.032 Å, b = 10.088 Å, c = 10.091 Å
Cu ×4 at 0.4703 0.7435 0.7330
Cu ×4 at 0.7296 0.7492 0.0280
Cu ×4 at 0.8588 0.8249 0.5121
Cu ×4 at 0.5212 0.8396 0.1714
Cu ×4 at 0.1093 0.8782 0.5926
Cu ×4 at 0.3178 0.9653 0.8338
Cu ×4 at 0.8062 0.9754 0.3079
P ×4 at 0.9918 0.9976 0.0019
Se ×4 at 0.2337 0.7512 0.7369
Se ×4 at 0.8728 0.8644 0.8783
Se ×4 at 0.6375 0.8749 0.6234
Se ×4 at 0.3793 0.8830 0.3687
Se ×4 at 0.1223 0.8851 0.1367
Se ×4 at 0.5144 0.9735 0.9743
Volume 255.3 Å³ per formula unit, formation energy -0.236 eV/atom

### CuSi2P3
Space group P1 (No. 1), 12 atoms in the conventional cell
Cell: a = 3.627 Å, b = 6.502 Å, c = 9.680 Å, α = 108.23 °, β = 100.36 °, γ = 90.69 °
Cu ×1 at 0.7426 0.2530 0.4890
Cu ×1 at 0.5754 0.4257 0.1548
Si ×1 at 0.0898 0.9262 0.1790
Si ×1 at 0.4011 0.5803 0.8058
Si ×1 at 0.2455 0.7501 0.4912
Si ×1 at 0.9048 0.0828 0.8162
P ×1 at 0.6211 0.1364 0.2366
P ×1 at 0.2834 0.4626 0.5655
P ×1 at 0.1226 0.6302 0.2446
P ×1 at 0.9605 0.7966 0.9164
P ×1 at 0.7877 0.9672 0.5704
P ×1 at 0.4530 0.3013 0.9056
Volume 106.4 Å³ per formula unit, formation energy -0.174 eV/atom

### Cu2SiP4
Space group I4_1/a (No. 88), 56 atoms in the conventional cell, origin choice 2
Cell: a = 13.959 Å, c = 4.574 Å
Cu ×16 at 0.6398 0.5087 0.6856
Si ×8 at 0.5000 0.5000 0.0000
P ×16 at 0.3482 0.8327 0.5769
P ×16 at 0.1101 0.7683 0.5707
Volume 111.4 Å³ per formula unit, formation energy 0.247 eV/atom

### Cu4SiP8
Space group I4_1/a (No. 88), 52 atoms in the conventional cell, origin choice 2
kappa_prior = kappa_post
# Create GIF
fps = 10
frames.lengthen([img_array]*fps*3) # repeat ultimate physique a lot of events to make a "pause" on the end of the GIF
imageio.mimsave('../footage/posterior_updates.gif', frames, fps=fps)
And that’s it! The code will generate a GIF exhibiting the posterior distribution change with every new assertion. Proper right here’s the improbable finish end result:
With every new assertion the posterior distribution will get more and more concentrated throughout the true indicate path. If solely I’d change the pink line with Auri’s silhouette, it could possibly be good!
We’re in a position to extra visualize the historic previous of the posterior indicate path and focus parameter. Let’s plot them:
# Convert posterior_mus to ranges
posterior_mus_deg = np.rad2deg(posterior_mus) % 360
n_samples = information.type[0]
true_mu = information['degrees'].indicate()
# Plot evolution of posterior indicate path
fig, ax1 = plt.subplots(figsize=(12, 6))coloration = 'tab:blue'
ax1.set_xlabel('Number of Observations')
ax1.set_ylabel('Posterior Indicate Path (Ranges)', coloration=coloration)
ax1.plot(fluctuate(1, n_samples + 1), posterior_mus_deg, marker="o", coloration=coloration)
ax1.tick_params(axis="y", labelcolor=coloration)
ax1.axhline(true_mu, coloration='pink', linestyle="--", label="Sample Distribution Indicate Path")
ax1.legend(loc="greater left")
ax2 = ax1.twinx() # instantiate a second axes that shares the an identical x-axis
coloration = 'tab:orange'
ax2.set_ylabel('Posterior Focus Parameter (kappa)', coloration=coloration) # we already handled the x-label with ax1
ax2.plot(fluctuate(1, n_samples + 1), posterior_kappas, marker="o", coloration=coloration)
ax2.tick_params(axis="y", labelcolor=coloration)
fig.tight_layout() # in some other case the very best y-label is barely clipped
plt.title('Evolution of Posterior Indicate Path and Focus Over Time')
The plot reveals how the posterior indicate path and focus parameter evolve with every new assertion. The indicate path lastly converges to the sample value, whereas the main focus parameter will improve, as a result of the estimate turns into further positive.
The very very last thing I wanted to aim was to utilize the Bayes Factor technique for hypothesis testing. The idea behind the Bayes Difficulty could possibly be very straightforward: it’s the ratio of two marginal likelihoods for two competing hypotheses/fashions.
Mainly, the Bayes Difficulty is printed as:
the place:
- p(D∣Mi) and p(D∣Mj) are the marginal likelihoods of the data beneath the i and j hypothesis
- p(Mi∣D) and p(Mj∣D) are the posterior potentialities of the fashions given the data
- p(Mi) and p(Mj) are the prior potentialities of the fashions
The end result’s a amount that tells us how extra probably one hypothesis is compared with the other. There are completely totally different approaches to interpret the Bayes Difficulty, nonetheless a typical one is to utilize the Jeffreys’ scale by Harold Jeffreys:
What are the fashions it’s possible you’ll ask? Simple! They’re distributions with completely totally different parameters. I’ll be using PyMC to stipulate the fashions and sample posterior distributions from them.
To start with, let’s re-itroduce the null hypothesis. I nonetheless assume it’s a spherical uniform Von Mises distribution with kappa=0 nonetheless this time we’ve to calculate the prospect of the data beneath this hypothesis. To simplify extra calculations, we’ll be calculating log-likelihoods.
# Calculate log probability for H0
log_likelihood_h0 = vonmises.logpdf(information['radians'], kappa=0, loc=0).sum()
Subsequent, it’s time to assemble the selection model. Starting with a straightforward scenario of a Unimodal South path, the place I assume that the distribution is concentrated spherical 180° or π in radians.
Let’s define the model in PyMC. We’ll use Von Mises distribution with a tough and quick location parameter μ=π and a Half-Common prior for the non-negative focus parameter κ. This allows the model to be taught the main focus parameter from the data and check if the South path is hottest.
import pymc as pm
import arviz as az
import arviz.information.inference_data as InferenceData
from scipy.stats import halfnorm, gaussian_kdewith pm.Model() as model_uni:
# Prior for kappa
kappa = pm.HalfNormal('kappa', sigma=10)
# Likelihood
likelihood_h1 = pm.VonMises('angles', mu=np.pi, kappa=kappa, seen=information['radians'])
# Sample from posterior
trace_uni = pm.sample(
10000, tune=3000, chains=4,
idata_kwargs={'log_likelihood': True})
This offers us a pleasing straightforward model which we’re in a position to moreover visualize:
# Model graph
And proper right here’s the posterior distribution for the main focus parameter κ:
az.plot_posterior(trace_uni, var_names=['kappa'])
All that’s left is to calculate the log-likelihood for the selection model and the Bayes Difficulty.
# Posterior samples for kappa
kappa_samples = trace_uni.posterior.kappa.values.flatten()
# Log probability for each sample
log_likes = []
for okay in kappa_samples:
# Von Mises log probability
log_like = vonmises.logpdf(information['radians'], okay, loc=np.pi).sum()
# Log-mean-exp trick for numerical stability
log_likelihood_h1 = np.max(log_likes) +
np.log(np.indicate(np.exp(log_likes - np.max(log_likes))))
BF = np.exp(log_likelihood_h1 - log_likelihood_h0)
print(f"Bayes Difficulty: {BF:.4f}")
print(f"Likelihood kappa > 0.5: {np.indicate(kappa_samples > 0.5):.4f}")
>> Bayes Difficulty: 32.4645
>> Likelihood kappa > 0.5: 0.0649
Since we’re dividing the prospect of the selection model by the prospect of the null model, the Bayes Difficulty signifies how extra probably the data is beneath the selection hypothesis. On this case, we get 32.46, a very strong proof, suggesting that the data is not uniformly distributed throughout the circle and there’s a need for the South path.
Nonetheless, we furthermore calculate the chance that the main focus parameter kappa is bigger than 0.5. It’s a straightforward resolution to check if the distribution is significantly completely totally different from the uniform one. With the Unimodal South model, this probabiliy is simply 0.0649, which signifies that the distribution continues to be pretty unfold out.
Let’s try one different model: Bimodal North-South Mixture.
This time I’ll assume that the distribution is bimodal with peaks spherical 0° and 180°, merely as we’ve seen throughout the compass rose.
To achieve this, I’ll need a mixture of two Von Mises distributions with completely totally different fixed indicate directions and a shared focus parameter.
Let’s define a lot of helper capabilities first:
# Type aliases
ArrayLike = Union[np.ndarray, pd.Series]
ResultDict = Dict[str, Union[float, InferenceData.InferenceData]]def compute_mixture_vonmises_logpdf(
sequence: ArrayLike,
kappa: float,
weights: npt.NDArray[np.float64],
mus: Guidelines[float]
) -> float:
Compute log PDF for a mixture of von Mises distributions
sequence: ArrayLike
Array of seen angles in radians
kappa: float
Focus parameter
weights: npt.NDArray[np.float64],
Array of mixture weights
mus: Guidelines[float]
Array of means for each component
float: Sum of log potentialities for all information elements
mixture_pdf = np.zeros_like(sequence)
for w, mu in zip(weights, mus):
mixture_pdf += w * vonmises.pdf(sequence, kappa, loc=mu)
return np.log(np.most(mixture_pdf, 1e-300)).sum()
def compute_log_likelihoods(
trace: az.InferenceData,
sequence: ArrayLike,
mus: Guidelines[float]
) -> np.ndarray:
Compute log likelihoods for each sample throughout the trace
trace: az.InferenceData
The trace from the PyMC3 model sampling.
sequence: ArrayLike
Array of seen angles in radians
kappa_samples = trace.posterior.kappa.values.flatten()
weights_samples = trace.posterior.weights.values.reshape(-1, 2)
# Calculate log probability for each posterior sample
log_likes = []
for okay, w in zip(kappa_samples, weights_samples):
log_like = compute_mixture_vonmises_logpdf(
# Calculate marginal probability using log-sum-exp trick
log_likelihood_h1 = np.max(log_likes) + np.log(np.indicate(np.exp(log_likes - np.max(log_likes))))
return log_likelihood_h1
def posterior_report(
log_likelihood_h0: float,
log_likelihood_h1: float,
kappa_samples: ArrayLike,
kappa_threshold: float = 0.5
) -> str:
Generate a report with Bayes Difficulty and chance kappa > threshold
log_likelihood_h0: float
Log probability for the null hypothesis
log_likelihood_h1: float
Log probability for the selection hypothesis
kappa_samples: ArrayLike
Flattened posterior samples of the main focus parameter
kappa_threshold: float
Threshold for computing the chance that kappa > threshold
summary: str
A formatted string containing the summary statistics.
BF = np.exp(log_likelihood_h1 - log_likelihood_h0)
summary = (
f"Bayes Difficulty: {BF:.4f}n"
f"Likelihood kappa > {kappa_threshold}: {np.indicate(kappa_samples > kappa_threshold):.4f}"
return summary
And now once more to the model:
mu1 = 0 # 0 ranges
mu2 = np.pi # 180 rangeswith pm.Model() as model_mixture_bimodal_NS:
# Priors for focus parameters
kappa = pm.HalfNormal('kappa', sigma=10)
# Priors for component weights
weights = pm.Dirichlet('weights', a=np.ones(2))
# Define the von Mises parts
vm1 = pm.VonMises.dist(mu=mu1, kappa=kappa)
vm2 = pm.VonMises.dist(mu=mu2, kappa=kappa)
# Mixture distribution
probability = pm.Mixture(
comp_dists=[vm1, vm2],
# Sample from the posterior
trace_mixture_bimodal_NS = pm.sample(
10000, tune=3000, chains=4, return_inferencedata=True, idata_kwargs={'log_likelihood': True})
# Get kappa samples
kappa_samples = trace_mixture_bimodal_NS.posterior.kappa.values.flatten()
As quickly as as soon as extra, let’s visualize the model graph and the posterior distribution for the main focus parameter κ:
# Model graph
# Posterior Analysis
az.plot_posterior(trace_mixture_bimodal_NS, var_names=['kappa'])
And finally, let’s calculate the Bayes Difficulty and the chance that the main focus parameter κ is bigger than 0.5:
log_likelihood_h1 = compute_log_likelihoods(trace_mixture_bimodal_NS, information['radians'], [mu1, mu2])
print(posterior_report(log_likelihood_h0, log_likelihood_h1, kappa_samples))
>> Bayes Difficulty: 214.2333
>> Likelihood kappa > 0.5: 0.9110
Unbelievable! Every our metrics level out that this model is a considerably higher match for the data. The Bayes Difficulty suggests a decisive proof and quite a lot of the posterior κ samples are greater than 0.5 with the indicate value of 0.99 as we’ve seen on the distribution plot.
Let’s try a pair further fashions sooner than wrapping up.
This model as quickly as as soon as extra assumes a bimodal distribution nonetheless this time with peaks spherical 270° and 180°, which have been frequent directions throughout the compass rose.
mu1 = np.pi # 180 ranges
mu2 = 3 * np.pi / 2 # 270 rangeswith pm.Model() as model_mixture_bimodal_WS:
# Priors for focus parameters
kappa = pm.HalfNormal('kappa', sigma=10)
# Priors for component weights
weights = pm.Dirichlet('weights', a=np.ones(2))
# Define the 4 von Mises parts
vm1 = pm.VonMises.dist(mu=mu1, kappa=kappa)
vm2 = pm.VonMises.dist(mu=mu2, kappa=kappa)
# Mixture distribution
probability = pm.Mixture(
comp_dists=[vm1, vm2],
# Sample from the posterior
trace_mixture_bimodal_WS = pm.sample(
10000, tune=3000, chains=4, return_inferencedata=True, idata_kwargs={'log_likelihood': True})
# Get kappa samples
kappa_samples = trace_mixture_bimodal_WS.posterior.kappa.values.flatten()
# Posterior Analysis
az.plot_posterior(trace_mixture_bimodal_WS, var_names=['kappa'])
log_likelihood_h1 = compute_log_likelihoods(trace_mixture_bimodal_WS, information['radians'], [mu1, mu2])
print(posterior_report(log_likelihood_h0, log_likelihood_h1, kappa_samples))
>> Bayes Difficulty: 20.2361
>> Likelihood kappa > 0.5: 0.1329
Nope, positively not so good as the sooner model. Subsequent!
Final spherical. Probably my canine really likes to align himself with the cardinal directions? Let’s try a quadrimodal distribution with peaks spherical 0°, 90°, 180°, and 270°.
mu1 = 0 # 0 ranges
mu2 = np.pi / 2 # 90 ranges
mu3 = np.pi # 180 ranges
mu4 = 3 * np.pi / 2 # 270 rangeswith pm.Model() as model_mixture_quad:
# Priors for focus parameters
kappa = pm.HalfNormal('kappa', sigma=10)
# Priors for component weights
weights = pm.Dirichlet('weights', a=np.ones(4))
# Define the 4 von Mises parts
vm1 = pm.VonMises.dist(mu=mu1, kappa=kappa)
vm2 = pm.VonMises.dist(mu=mu2, kappa=kappa)
vm3 = pm.VonMises.dist(mu=mu3, kappa=kappa)
vm4 = pm.VonMises.dist(mu=mu4, kappa=kappa)
# Mixture distribution
probability = pm.Mixture(
comp_dists=[vm1, vm2, vm3, vm4],
# Sample from the posterior
trace_mixture_quad = pm.sample(
10000, tune=3000, chains=4, return_inferencedata=True, idata_kwargs={'log_likelihood': True}
# Get kappa samples
kappa_samples = trace_mixture_quad.posterior.kappa.values.flatten()
# Posterior Analysis
az.plot_posterior(trace_mixture_quad, var_names=['kappa'])
log_likelihood_h1 = compute_log_likelihoods(trace_mixture_quad, information['radians'], [mu1, mu2, mu3, mu4])
print(posterior_report(log_likelihood_h0, log_likelihood_h1, kappa_samples))
>> Bayes Difficulty: 0.0000
>> Likelihood kappa > 0.5: 0.9644
Successfully… In all probability not. Although the chance that the main focus parameter κκ is bigger than 0.5 is kind of extreme, the Bayes Difficulty is 0.0.
The fantastic thing about Bayes Difficulty is that it penalizes overly superior fashions efficiently stopping overfitting.
Let’s summarize the outcomes of all fashions using information requirements. We’ll use the Widely Applicable Information Criterion (WAIC) and the Depart-One-Out Cross-Validation (LOO) to test the fashions.
# Compute WAIC for each model
wail_uni = az.waic(trace_uni)
waic_quad = az.waic(trace_mixture_quad)
waic_bimodal_NS = az.waic(trace_mixture_bimodal_NS)
waic_bimodal_WS = az.waic(trace_mixture_bimodal_WS)model_dict = {
'Quadrimodal Model': trace_mixture_quad,
'Bimodal Model (NS)': trace_mixture_bimodal_NS,
'Bimodal Model (WS)': trace_mixture_bimodal_WS,
'Unimodal Model': trace_uni
# Look at fashions using WAIC
waic_comparison = az.look at(model_dict, ic="waic")